[Task]
Write out the line further on that has "0.4852; neighbours".

[Data]
## Relaxed crystal structures (calculated, machine-learned potential, ±0.7 kcal/mol per atom)

Li24Mn7Cr5O36
Space group P1 (No. 1), 72 atoms in the conventional cell
Cell: a = 4.899 Å, b = 9.527 Å, c = 13.003 Å, α = 96.97 °, β = 100.29 °, γ = 94.63 °
Li: neighbours 6 O at 2.00–2.24 Å
Mn: neighbours 6 O at 1.88–1.93 Å, 0 to 1 Mn at 2.81 Å
Cr: neighbours 6 O at 1.83–1.97 Å
O: neighbours 0 to 2 Mn at 1.88–1.93 Å, 0 to 2 Cr at 1.83–1.97 Å, 4 Li at 2.00–2.24 Å
Volume 589.5 Å³ per formula unit, formation energy -3686 kcal/mol

Li4Mn3Cr5O16
Space group P1 (No. 1), 28 atoms in the conventional cell
Cell: a = 5.711 Å, b = 5.712 Å, c = 9.313 Å, α = 89.52 °, β = 89.34 °, γ = 60.07 °
Li ×1 at 0.3424 0.3263 0.8939; neighbours 4 O at 1.89–1.95 Å
Li ×1 at 0.9942 0.0050 0.9971; neighbours 4 O at 1.73–1.94 Å
Li ×1 at 0.9982 0.0010 0.4964; neighbours 4 O at 1.72–1.89 Å
Li ×1 at 0.6714 0.6690 0.3944; neighbours 4 O at 1.89–1.97 Å
Mn ×1 at 0.6568 0.1761 0.2165; neighbours 6 O at 1.87–2.00 Å
Mn ×1 at 0.8317 0.3370 0.7135; neighbours 6 O at 1.89–1.93 Å, 1 Mn at 2.81 Å
Mn ×1 at 0.8315 0.8299 0.7141; neighbours 6 O at 1.89–1.94 Å, 1 Mn at 2.81 Å
Cr ×1 at 0.1683 0.1721 0.2152; neighbours 6 O at 1.93–2.01 Å
Cr ×1 at 0.3271 0.3392 0.4852; neighbours 6 O at 1.98–2.05 Å
Cr ×1 at 0.1614 0.6684 0.2077; neighbours 6 O at 1.86–1.99 Å
Cr ×1 at 0.3384 0.8305 0.7136; neighbours 6 O at 1.94–1.98 Å
Cr ×1 at 0.6671 0.6589 0.9832; neighbours 6 O at 1.98–2.06 Å
O ×1 at 0.1550 0.1694 0.6002; neighbours 1 Li at 1.89 Å, 1 Mn at 1.91 Å, 2 Cr at 1.98 Å
O ×1 at 0.0401 0.4899 0.3386; neighbours 1 Li at 1.89 Å, 3 Cr at 1.92–1.98 Å
O ×1 at 0.3430 0.3315 0.1035; neighbours 1 Mn at 1.88 Å, 2 Cr at 1.93 Å, 1 Li at 1.95 Å
O ×1 at 0.9881 0.0047 0.3113; neighbours 1 Li at 1.72 Å, 1 Mn at 1.87 Å, 2 Cr at 1.93 Å
O ×1 at 0.9908 0.0026 0.8115; neighbours 1 Li at 1.73 Å, 2 Mn at 1.89 Å, 1 Cr at 1.94 Å
O ×1 at 0.1558 0.6768 0.6011; neighbours 1 Li at 1.88 Å, 1 Mn at 1.91 Å, 2 Cr at 1.98 Å
O ×1 at 0.4859 0.0407 0.3404; neighbours 1 Mn at 1.90 Å, 1 Li at 1.91 Å, 2 Cr at 1.97–2.00 Å
O ×1 at 0.4804 0.4842 0.3355; neighbours 1 Mn at 1.89 Å, 1 Li at 1.94 Å, 2 Cr at 1.99–2.02 Å
O ×1 at 0.3280 0.8243 0.1038; neighbours 3 Cr at 1.86–2.01 Å, 1 Li at 1.94 Å
O ×1 at 0.6741 0.1640 0.6048; neighbours 1 Li at 1.89 Å, 2 Mn at 1.93 Å, 1 Cr at 2.05 Å
O ×1 at 0.5274 0.5098 0.8384; neighbours 1 Li at 1.89 Å, 1 Mn at 1.90 Å, 2 Cr at 1.97 Å
O ×1 at 0.5277 0.9582 0.8395; neighbours 1 Li at 1.89 Å, 1 Mn at 1.90 Å, 2 Cr at 1.98–1.99 Å
O ×1 at 0.6786 0.6614 0.6064; neighbours 2 Mn at 1.89 Å, 1 Cr at 1.95 Å, 1 Li at 1.97 Å
O ×1 at 0.8326 0.3242 0.1004; neighbours 1 Li at 1.85 Å, 1 Mn at 1.92 Å, 2 Cr at 1.98 Å
O ×1 at 0.9660 0.5146 0.8356; neighbours 2 Mn at 1.93 Å, 1 Li at 1.94 Å, 1 Cr at 2.01 Å
O ×1 at 0.8390 0.8298 0.1061; neighbours 2 Cr at 1.86–2.06 Å, 1 Li at 1.91 Å, 1 Mn at 2.00 Å
Volume 263.3 Å³ per formula unit, formation energy -1424 kcal/mol

Li4Mn5Cr3O16
Space group Cm (No. 8), 56 atoms in the conventional cell
Cell: a = 9.975 Å, b = 5.687 Å, c = 9.287 Å, β = 91.95 °
Li ×2 at 0.8290 0.5000 0.8990; neighbours 4 O at 1.89–1.96 Å
Li ×2 at 0.5017 0.5000 0.9980; neighbours 4 O at 1.72–1.89 Å
Li ×2 at 0.9929 0.0000 0.4927; neighbours 4 O at 1.74–1.91 Å
Li ×2 at 0.6695 0.0000 0.3942; neighbours 4 O at 1.83–2.01 Å
Mn ×2 at 0.8380 0.5000 0.4833; neighbours 6 O at 1.96–2.23 Å
Mn ×2 at 0.6764 0.5000 0.2127; neighbours 6 O at 1.86–1.96 Å
Mn ×2 at 0.6698 0.0000 0.9874; neighbours 6 O at 1.88–2.00 Å

[Answer]
Cr ×1 at 0.3271 0.3392 0.4852; neighbours 6 O at 1.98–2.05 Å